4.6 Article Proceedings Paper

Locomotor activity and zonation of upper shore arthropods in a sandy beach of north central Chile


卷 58, 期 -, 页码 177-197


DOI: 10.1016/S0272-7714(03)00049-0


locomotor activity; arthropods; Chilean sandy beaches


The tenebrionid beetle Phalerisida maculata Kulzer, the talitrid amphipod Orchestoidea tuberculata Nicolet and the oniscid isopod Tylos spinulosus Dana are semi-terrestrial burrowing species, which coexist on sandy beaches of north central Chile (28-30degreesS). During the night, these scavengers emerge to make downshore migrations. Given the similarity in niches of these three species (all are known to include macroalgal detritus in their diet) and their relatively high abundance on that beaches, there is the potential for some degree of interaction, both inter- and intraspecific. Field studies were carried out to examine zonation of these burrowing organisms and eventual time and/or space partitioning of locomotor activity during night hours. Locomotor activity on the beach surface was analyzed over 12 h periods during spring and neap tides of September and December 2000, and March 2001. Scavengers moving over the beach surface were captured using pitfall traps buried with their rims flush with the beach surface along a transect extended from the foot of the dunes to the highest levels reached by the swashes. Every I h the captured animals in the traps were collected. Locomotor activity was also studied in the laboratory with chambers equipped with infrared recording systems (actographs). Data downloaded from the actographs were graphed to obtain a display of locomotor activity per 15 min interval during the course of the 7 day experiments. Results show space partitioning of burrowed organisms and time partitioning in the locomotor activity of O. tuberculata, T. spinulosus and P. maculata over the beach surface. Circular statistics showed that usually the activity peaks of O. tuberculata were more different from those of P. maculata and T. spinulosus than those of the last two species when compared with each other. Intraspecific differences were also found in the surface locomotor activity, primarily between juveniles and adults of O. tuberculata. Interseasonal comparisons of capture figures show that the highest locomotor activity occurred during early summer (December 2000). Moon phases apparently affect locomotor activity (i.e. T. spinulosus and P. maculata had higher locomotor activity during neap tides as compared with that observed during spring tide samplings carried out with full moon). Periodograms resulting from the locomotor activity of adults of O. tuberculata, T. spinulosus and P. maculata studied with actographs and total darkness show evidence of a circadian endogenous component close to 23-25 h. Activity peaks close to 11-14 h were also found that probably represents a circatidal component in the locomotor activity. Results of actograph experiments under constant light show that the circadian rhythm of locomotor activity of O. tuberculata was the only one maintained throughout the experiment and phased with the subjective night. Analyses of contour distributional maps and mean hourly zonations show that the locomotor activity of the studied species also differed, specially that of O. tuberculata versus that of T. spinulosus and P. maculata. Results of coexistence experiments showed no evidence of intraspecific interactions. Similar experiments evidentiated interspecific interactions: those species with similarities in locomotor activity (that is T. spinulosus and P. maculata) showed no interactions between them, while both of them had negative interactions with O. tuberculata, the species which separated more in time and hourly zonation of locomotor activity. Thus, differences in time/space partitioning of surface locomotor activity can be interpreted as a means to That partitioning would allow coexistence of interacting scavenger species and provides evidence that biological interactions are indeed important in community structure of sandy beach macroinfauna. (C) 2003 Elsevier Ltd. All rights reserved.

'''
Relaxed crystal structures (calculated, machine-learned potential, ±0.07 eV/atom)

YbRu3C
Space group Pm-3m (No. 221), 5 atoms in the conventional cell
Cell: a = 4.102 Å
Yb ×1 at 0.0000 0.0000 0.0000; neighbours 12 Ru at 2.90 Å, 6 Yb at 4.10 Å
Ru ×3 at 0.0000 0.5000 0.5000; neighbours 2 C at 2.05 Å, 8 Ru at 2.90 Å, 4 Yb at 2.90 Å
C ×1 at 0.5000 0.5000 0.5000; neighbours 6 Ru at 2.05 Å
Volume 69.0 Å³ per formula unit, formation energy -0.098 eV/atom

---

Cr2P2O7
Space group C2/c (No. 15), 132 atoms in the conventional cell
Cell: a = 20.105 Å, b = 8.364 Å, c = 9.233 Å, β = 97.17 °
Cr ×8 at 0.1795 0.1880 0.6916; neighbours 5 O at 1.97–2.48 Å
Cr ×8 at 0.0104 0.6877 0.5233; neighbours 5 O at 1.99–2.34 Å
Cr ×8 at 0.3358 0.6851 0.3394; neighbours 6 O at 2.03–2.41 Å
P ×8 at 0.3943 0.9868 0.1769; neighbours 4 O at 1.49–1.60 Å
P ×8 at 0.2663 0.9825 0.9673; neighbours 4 O at 1.51–1.59 Å
P ×8 at 0.4365 0.5187 0.6459; neighbours 4 O at 1.49–1.60 Å
O ×4 at 0.0000 0.0857 0.7500; neighbours 2 P at 1.60 Å
O ×8 at 0.2160 0.9959 0.0783; neighbours 1 P at 1.53 Å, 2 Cr at 2.05–2.09 Å
O ×8 at 0.1639 0.5692 0.9461; neighbours 2 P at 1.59 Å
O ×8 at 0.4512 0.3585 0.5866; neighbours 1 P at 1.49 Å, 1 Cr at 1.99 Å
O ×8 at 0.2719 0.1400 0.8904; neighbours 1 P at 1.51 Å, 2 Cr at 2.04–2.48 Å
O ×8 at 0.2494 0.6567 0.1360; neighbours 1 P at 1.51 Å, 2 Cr at 2.03–2.41 Å
O ×8 at 0.4232 0.6487 0.5318; neighbours 1 P at 1.51 Å, 2 Cr at 2.02–2.36 Å
O ×8 at 0.0441 0.4985 0.4057; neighbours 1 P at 1.54 Å, 2 Cr at 2.06–2.08 Å
O ×8 at 0.0978 0.6474 0.7125; neighbours 1 P at 1.51 Å, 2 Cr at 2.03–2.34 Å
O ×8 at 0.3791 0.4909 0.2409; neighbours 1 P at 1.54 Å, 2 Cr at 2.05–2.10 Å
O ×8 at 0.1229 0.6437 0.2617; neighbours 1 P at 1.49 Å, 1 Cr at 1.97 Å
Volume 128.4 Å³ per formula unit, formation energy -2.377 eV/atom

---

Cd4HgSe5
Space group P3m1 (No. 156), 20 atoms in the conventional cell
Cell: a = 4.294 Å, c = 35.014 Å
Cd ×1 at 0.0000 0.0000 0.1006; neighbours 4 Se at 2.62 Å
Cd ×1 at 0.0000 0.0000 0.3002; neighbours 4 Se at 2.63 Å
Cd ×1 at 0.0000 0.0000 0.5000; neighbours 4 Se at 2.63 Å
Cd ×1 at 0.0000 0.0000 0.6999; neighbours 4 Se at 2.62 Å
Cd ×1 at 0.0000 0.0000 0.9004; neighbours 4 Se at 2.62 Å
Cd ×1 at 0.3333 0.6667 0.2003; neighbours 4 Se at 2.63 Å
Cd ×1 at 0.3333 0.6667 0.4001; neighbours 4 Se at 2.63 Å
Cd ×1 at 0.3333 0.6667 0.6000; neighbours 4 Se at 2.63 Å
Hg ×1 at 0.3333 0.6667 0.7997; neighbours 4 Se at 2.63 Å
Hg ×1 at 0.3333 0.6667 0.9999; neighbours 4 Se at 2.63 Å
Se ×1 at 0.0000 0.0000 0.0254; neighbours 1 Cd at 2.63 Å, 3 Hg at 2.63 Å
Se ×1 at 0.0000 0.0000 0.2250; neighbours 4 Cd at 2.63 Å
Se ×1 at 0.0000 0.0000 0.4249; neighbours 4 Cd at 2.63 Å
Se ×1 at 0.0000 0.0000 0.6247; neighbours 4 Cd at 2.63 Å
Se ×1 at 0.0000 0.0000 0.8251; neighbours 1 Cd at 2.63 Å, 3 Hg at 2.63 Å
Se ×1 at 0.3333 0.6667 0.1251; neighbours 4 Cd at 2.62 Å
Se ×1 at 0.3333 0.6667 0.3249; neighbours 4 Cd at 2.63 Å
Se ×1 at 0.3333 0.6667 0.5248; neighbours 4 Cd at 2.63 Å
Se ×1 at 0.3333 0.6667 0.7243; neighbours 3 Cd at 2.62 Å, 1 Hg at 2.64 Å
Se ×1 at 0.3333 0.6667 0.9246; neighbours 3 Cd at 2.62 Å, 1 Hg at 2.64 Å
Volume 279.6 Å³ per formula unit, formation energy -0.656 eV/atom

---

Dy6FeBi2
Space group P-62m (No. 189), 9 atoms in the conventional cell
Cell: a = 8.211 Å, c = 4.128 Å
Dy ×3 at 0.2337 0.0000 0.5000; neighbours 2 Fe at 2.82 Å, 2 Bi at 3.22 Å, 10 Dy at 3.32–4.13 Å
Dy ×3 at 0.6036 0.0000 0.0000; neighbours 1 Fe at 3.25 Å, 4 Bi at 3.26 Å, 12 Dy at 3.51–4.36 Å
'''








